Proceedings of the Institute of Geodesy and Cartography - No 111, Vol. LIII
price: 45 PLN
Jan Kryński
Centimetre geoid in Poland – reality and perspectives
Geodetic, gravimetric, astronomical, geological and satellite data acquired in cooperation of national and foreign research centres within the project supported by the Polish State Committee for Scientific Research in 2002–2005 have been extensively qualitatively and quantitatively analysed. They have been transformed to unified reference systems in accordance with recent standards, and then archived in the respective databases. The analyses performed indicated global geopotential models recently most suitable for quasigeoid modelling in Poland with the use of “remove-compute-restore” method. Methodology for computing terrain corrections with the use of available data was developed. Terrain corrections were calculated for point gravity data from the gravity database. A new set of mean 1' × 1' Faye gravity anomalies was generated. The acquired data was further used for generating models of astro-geodetic geoid, and precise models of gravimetric, GPS/levelling, integrated quasigeoid and quasigeoid best fitted to the heights of the sites of the POLREF network. Quality of quasigeoid models developed was estimated with the use of internal accuracy analysis as well as data from the control GPS/levelling traverse established within the project. Accuracy of the best of obtained quasigeoid models in Poland is at the level of 2 cm.
The elaborated methodology as well as the acquired and unified data should in the nearest future be used for developing a new quasigeoid model for Poland that would replace the GUGiK 2001 quasigeoid model, recommended by the Head Office of Geodesy and Cartography in Poland for the use in surveying practice. An extensive verification of gravity and height data, more rigorous and precise determination of terrain corrections with the use of all available information, the use of the results of adjustment of 1999–2002 levelling campaign, the integrated use of deflections of the vertical with gravity data, further improvement of methodology and computational techniques and the use of new global geopotential models from gravity field modelling-dedicated space missions GRACE and GOCE can contribute to substantial improvement of quality of quasigeoid models in Poland. The basic problem with generating a quasigeoid model of centimetre accuracy in Poland, best fitted to GPS/levelling data is an insufficient quality of heights of fitting stations of the POLREF network, that is estimated at the level of 3–4 cm.
Elżbieta Welker
Changes of Earth’s magnetic field in the period 1980–2005 on the basis of changes of its two selected elements
Magnetic field observed on the surface of Earth is the sum of fields formed by inner sources located in Earth’s nucleus and crust as well as by outer sources existing in ionosphere and magnetosphere. This field is subject to continuous changes characterised by different frequencies, from fractions of seconds till hundreds of years. Log-term changes, called secular changes, cannot be described in mathematical form; knowledge on these changes is indispensable for development of Earth sciences. On the basis of two selected elements of Earth’s magnetic field – declination D and vector of total intensity F – change of magnetic field was presented on the territory of Central Europe. The study was based on data collected from European observatories and on available data from secular points of Europe and points of magnetic survey. In addition, IGRF model computed in 5-year’s cycle by NASA, was used for the analysis. Changes of the selected components of Earth’s magnetic field were presented using spatial models prepared with 5-year’s frequency and with the help of graphs. Graphs were prepared using profiles, which cross Europe in west-east and north-south direction, starting from geophysical observatory in Belsk, assumed as base observatory. Both results obtained from analysis of changes of spatial models and those revealed on graphs indicated, that changes of elements of magnetic field in the studied period – 1980–2005 – have incidental character. Additionally, on the basis of data from measurements impact of method of extrapolation on results was studied and probable errors were calculated. As a result of analysis linear method of extrapolation can be assumed as the most accurate for period longer than three years. The expected error can be comparable to mean annual change and for longer period it can be even two times larger.
Knowledge concerning secular changes of magnetic field of Earth is used by surveyors, geophysicists, in navigation and in military service. As an example of using these changes the map of magnetic declination of Europe, prepared for 2006.5 epoch, can be mentioned.
As a result of this work it was confirmed, that continuous examination of geomagnetic field and systematic measurements within networks of secular points in Europe are necessary. In addition, discrepancies between data from IGRF model and data from measurements within anomaly regions were demonstrated. These discrepancies can reach 2–3 degrees, which disqualifies IGRF global model as a source material for detailed and local studies.
Grażyna Kloch, Jan Kryński
Quality assessment of terrain corrections „1992” and the analysis of their usefulness for the determination of terrain corrections with an accuracy required for precise geoid modelling
Terrain corrections „1992” were calculated for 27% of gravity stations in Poland using terrain slopes data surveyed in the vicinity of each gravity point (inner zone) and data from topographic maps (middle and outer zone) within the radius of 22.5 km. Unfortunately very little archive records on the subject survived. With few exceptions only the final values of terrain corrections „1992”, i.e. the total contributions of all three zones are available.
____________
## Relaxed crystal structures (calculated, machine-learned potential, ±0.07 eV/atom)

### MgFe2H2O4
Space group Cm (No. 8), 18 atoms in the conventional cell
Cell: a = 19.391 Å, b = 3.242 Å, c = 3.292 Å, β = 96.99 °
Mg ×2 at 0.1150 0.0000 0.1522
Fe ×2 at 0.3558 0.0000 0.3497
Fe ×2 at 0.2325 0.5000 0.7331
H ×2 at 0.0146 0.0000 0.5564
H ×2 at 0.4351 0.5000 0.0497
O ×2 at 0.1765 0.5000 0.1957
O ×2 at 0.2972 0.0000 0.7830
O ×2 at 0.4178 0.5000 0.3128
O ×2 at 0.0645 0.0000 0.6175
Volume 102.7 Å³ per formula unit, formation energy -1.577 eV/atom

### Li2NiV5O12
Space group P1 (No. 1), 20 atoms in the conventional cell
Cell: a = 5.544 Å, b = 6.753 Å, c = 6.774 Å, α = 77.09 °, β = 72.36 °, γ = 73.03 °
Li ×1 at 0.0546 0.7006 0.2497
Li ×1 at 0.4959 0.2873 0.7241
V ×1 at 0.4970 0.9233 0.0729
V ×1 at 0.4451 0.8429 0.6110
V ×1 at 0.9813 0.6237 0.8129
V ×1 at 0.5587 0.3822 0.1655
V ×1 at 0.0120 0.1850 0.3845
Ni ×1 at 0.9969 0.0867 0.9136
O ×1 at 0.3980 0.0111 0.8016
O ×1 at 0.5430 0.9112 0.3511
O ×1 at 0.8953 0.7990 0.9890
O ×1 at 0.3116 0.5963 0.6891
O ×1 at 0.4299 0.6605 0.0990
O ×1 at 0.7961 0.6885 0.6375
O ×1 at 0.6848 0.3047 0.4178
O ×1 at 0.9430 0.3898 0.9610
O ×1 at 0.1893 0.3668 0.3206
O ×1 at 0.6050 0.1916 0.9881
O ×1 at 0.0618 0.0273 0.6146
O ×1 at 0.1005 0.0215 0.1966
Volume 228.6 Å³ per formula unit, formation energy -2.315 eV/atom

### URuSn
Space group P-62m (No. 189), 9 atoms in the conventional cell
Cell: a = 7.319 Å, c = 3.942 Å
U ×3 at 0.0000 0.4136 0.5000
Sn ×3 at 0.0000 0.7468 0.0000
Ru ×2 at 0.3333 0.6667 0.0000
Ru ×1 at 0.0000 0.0000 0.5000
Volume 61.0 Å³ per formula unit, formation energy -0.455 eV/atom

### Li5V3P8O29
Space group P1 (No. 1), 90 atoms in the conventional cell
Cell: a = 9.546 Å, b = 9.556 Å, c = 13.901 Å, α = 89.12 °, β = 89.77 °, γ = 60.30 °
Li: neighbours 4 to 6 O at 1.81–2.45 Å
V: neighbours 6 O at 1.75–2.01 Å
P: neighbours 4 O at 1.46–1.62 Å
O: neighbours 1 to 2 P at 1.46–1.62 Å, 0 to 2 Li at 1.81–2.45 Å, 0 to 1 V at 1.75–2.01 Å
Volume 550.7 Å³ per formula unit, formation energy -2.475 eV/atom
____________
Low resolution of height data used, limitation of the maximum radius of terrain correction computation to 22.5 km around gravity station, the use of different algorithms and probably different standards substantially affect the quality of terrain corrections „1992”. As a result, the accuracy of terrain corrections „1992” is lower than the one required for modelling geoid at centimetre level of accuracy.
The authors of this paper made an attempt at investigating the usefulness of the terrain corrections „1992” (the total contribution of tree zones or the recovered contribution of the individual zones) for improving the quality of newly calculated terrain corrections, that will be used for modelling geoid with centimetre accuracy. Investigations based on analysis of the results of numerical tests conducted with use of the survived data records from PBG (Geophysical Exploration Company). The records contain the contributions of the inner, middle and outer zone to terrain corrections for 3327 gravity stations in Babia Gora area (gravity survey in Western Carpathians 1975).
First, the relation between terrain corrections „1992” and terrain corrections from PBG records has been determined. Then, the possibility of computing precise terrain correction in the inner zone with the use of DTM of 1" × 1" resolution – called DTED2 was analysed, and the possibility to recover the contribution of the inner zone as a difference between terrain correction from data base „1992” and re covered contributions of middle and outer zones were investigated. The effects of height data type (levelled height or height obtained from the topographic map) as well as resolution of DTM used on terrain correction in the middle and outer zone as well as the effect of resolution of DTM on whole terrain correction within the radius of 22.5 km were investigated.
Jan Ziobro
Precision and reliability of measurements of projection centersin real aerotriangulations
Correctness of network adjustment depends on selection of proper functional and statistical model and on eliminating mistakes and gross errors. Fulfilment of these conditions for aerial triangulation can be troublesome, as it involves even four groups of observations, different in character and origin. These groups are sometimes characterised by different precision of measurement, having often only roughly determined mean errors and variable levels of reliability of network observations. It makes more difficult correct weighting of observations and detection of gross errors. Above described problem is particularly related to measurement of projection centers, as observers often report mean error roughly or did not give it at all. The aim of this study was to determine precision of measurement of projection centers obtained in real blocks. The second goal of the work was to estimate reliability of this group of measurements in aerial triangulations for three scales of aerial photographs.
The study was based on renewed data preparation from production blocks, strictly obeying conditions of correctness of adjustment. Adjustment was preceded by pre-adjustment detection of gross errors and bad assignment of measurements into GPS profiles, using method prepared by the author. Production results were derived from various measurement systems and adjustment softwares; they were characterised by numerous imperfections concerning functional and statistical model, which were generally caused by the applied technologies. 25 blocks were selected for testing, applying three scales of aerial photographs: 1:13 000, 1:19 000 and 1:26 000, most frequently used in our country. Appearance of measurement of projection centers (on the average for 90 % of photographs in the block) was the second, important feature of these blocks. Number of photographs in blocks varied from 136 to 3402, and total number of photographs in all blocks was about 30 000.
Verified mean errors a priori, obtained from 25 adjustments, reach on the average 10.7 cm and standard deviation is 4.1 cm.
Analysis of global internal reliability of measurement of projection centers for particular scales revealed, that in blocks of photographs at a scale of 1:13 000 average redundancy component reached 0.50 for X, 0.48 for Y and 0.75 for Z. So, it can be concluded, that reliability of measurement of projections centers in these aerial triangulations was sufficient. For these blocks mean residual for all three coordinates of projection center reached 76 % of the average mean error a priori. For scales 1:19 000 and 1:26 000, in 9 out of 15 blocks redundancy component of horizontal coordinates of projection centers was lower than 0.25. Sufficient level of reliability was obtained only for one block. Average residual of horizontal coordinates was only ca. 56 % of mean error a priori.
Albina Mościcka, Małgorzata Brzezińska
Methodical basis for creating index of geographical namesexisting in Old and New Testament
Authors present in the article one of the research problems undertaken within the project tilted: „Concept of complex spatial-temporal information system on events and historical sources – Bible region case”. Methodical basis for creating one part of this system – index of geographical names appearing in Bible – was shown in the present work.
In the course of research works within this task the detailed analysis of geographical names existing in Old and New Testament was done. Analyses were conducted taking into account both context, in which geographical names are used, as well as way of entering to database geographical features, described by these names. As result of analyses it was decided to prepare index of geographical features, which will be accompanied by names with many other supplementary types of information. Such solution will enable to collect simultaneously in the database both names related to geographical features and features themselves, thus ensuring relations between them, temporal reference and spatial situation of these features.
Authors present in the article method of classification, rules of collecting names and geographical features entered to the database, as well as propose list of attributes accompanying each feature.